From Hate to Love.
How I got along with Ringen
By: Mariana López
Disclaimer: The following post does not intend to portray ringen as the ultimate tool for personal safety. No martial art will make you invincible, there are many odds in each situation and every scenario is unique. If you are interested in self defence go to a professional and please… learn to de escalate. I took stupid actions in all of the following scenarios that weren’t a problem just out of luck. Be smart, be prudent and be safe, no one is invincible.
When it comes to wrestling, or as some friends call it “competitive cuddling”, there are two kinds of people: those who love it and those who hate it. I was the second kind.
I couldn’t stand doing Ringen, specially with guys. I had to get close to them, touch their sweat… God! I remember pressing my head against them and feeling their sweat trespassing into my hair. Not to mention the smell. The fight for grips and such leads to a lack of personal space and A LOT of rubbing. When guys were nervous to train with me for being a woman (a lot of cultural factors in the way) it made it even worse. Were they going to play “easy”? this would cause me not to learn properly. Will they try to take advantage to “accidentally” touch me? or end up ashamed for the rest of the class because they accidentally did?
Adding to it, I have a hip/knee injury caused by competitive cheerleading (the one full of gymnastics) causing me a recurrent sciatica nerve pain. Initial training with poor leg strengthening made it worse, and I did my best to slack on the wrestling training.
Yet I trained. Why? Because as the club founder and sister of the instructor, my ego didn’t let me look incapable of following the program, not to mention my brother would never allow me to skip a class and reminded me of my duties…. it was HELL. (note that this also shows that half of my fears were my own paranoia, as not only my then club is a fantastic safe space.. I was the one who kick out anyone who tried to make it otherwise)
Time passed by and I was with two friends at a disco, dancing on platform stilettoes (we are talking 16 cm of pure awesome). It surprisingly enough didn’t take long for a drunk guy to try to “dance with me” without, in fact, asking. After the instant (but polite) denial of such “kind” and certainly un spoken invitation, he later proceeded to try to outsmart me and attempt to put his hands in inappropriate places, he stood behind me, put his hand on my belly (waist height) and proceeded to lower his hands. I used the abrazare technique we had learned that same week and put his face on the floor with his arm in full extension, the only reason his nose didn’t smash the ground was because of those extra 16 cm of height I had at the moment.
I was control of the situation… I inflicted enough pain and held him for enough time In front of several dozens of people…. a security guard wasn’t necessary, he found his way out of the disco by his own. There were no injuries on the scene, just a nice amount of pain and maybe some humiliation as several people who saw the scene laughed at him for the unexpected response VERY LOUD.
It was after that that I embraced training in unarmed techniques, since not only I finally saw the meaning of a martial art being applied “in real life”, The thing that I hated saved me for something that who knows how far it could’ve gone. Having this purpose removed all the predisposition to find sweaty smelly human contact disgusting. Who cared if I get accidentally grabbed in not so comfortable places, if I could master the technique and have one more chance to get rid of a pervert? In fact, it happened years later. A classmate, after months of repeatedly mocking the fact that I trained, constantly asking “what would I do if he forcefully kissed me?” as part of his harassment. One day, he went beyond his words and actually tried to kiss me against my will, forcing me against the wall, in an empty classroom in a matter of seconds. What happened? The back of his head hit the wall and I walk away laughing (I’m kind of cynic) and he never got close to me again… in fact, he didn’t even attempt to get close to any of my female friends who often got harassed by him as well.
What follows is simulation data that someone left in the piece.
/*
DyP5O14 polymorphs (calculated, ±13 kJ/mol)

1) P2_1/c, 245.1 Å³ per formula unit, energy above the lowest 5.1 kJ/mol; a = 8.664 Å, b = 8.815 Å, c = 12.836 Å, β = 90.7 °
   Dy: 8 O at 2.31–2.44 Å
   P: 4 O at 1.46–1.62 Å
   O: 1 to 2 P at 1.46–1.62 Å, 0 to 1 Dy at 2.31–2.44 Å
2) Pnma, 246.0 Å³ per formula unit, energy above the lowest 0.0 kJ/mol; a = 8.673 Å, b = 12.728 Å, c = 8.916 Å
   Dy: 8 O at 2.28–2.48 Å
   P: 4 O at 1.46–1.62 Å
   O: 1 to 2 P at 1.46–1.62 Å, 0 to 1 Dy at 2.28–2.48 Å
3) C2/c, 253.8 Å³ per formula unit, energy above the lowest 1.1 kJ/mol; a = 12.856 Å, b = 12.736 Å, c = 12.402 Å, β = 91.3 °
   Dy: 8 O at 2.28–2.38 Å
   P: 4 O at 1.46–1.63 Å
   O: 1 to 2 P at 1.46–1.63 Å, 0 to 1 Dy at 2.28–2.38 Å


DyPdSb polymorphs (±0.5 kcal/mol)

1) P6_3mc, 64.8 Å³ per formula unit, energy above the lowest 1.5 kcal/mol; a = 4.532 Å, c = 7.283 Å
   Dy (0.000, 0.000, 0.500): 6 Pd at 2.92–3.52 Å, 6 Sb at 3.09–3.30 Å, 8 Dy at 3.64–4.53 Å
   Sb (0.333, 0.667, 0.725): 4 Pd at 2.71–2.92 Å, 6 Dy at 3.09–3.30 Å
   Pd (0.667, 0.333, 0.824): 4 Sb at 2.71–2.92 Å, 6 Dy at 2.92–3.52 Å
2) F-43m, 68.8 Å³ per formula unit, energy above the lowest 0.0 kcal/mol; a = 6.503 Å
   Dy (0.000, 0.000, 0.500): 4 Pd at 2.82 Å, 6 Sb at 3.25 Å, 12 Dy at 4.60 Å
   Sb (0.000, 0.500, 0.500): 4 Pd at 2.82 Å, 6 Dy at 3.25 Å
   Pd (0.250, 0.250, 0.750): 4 Dy at 2.82 Å, 4 Sb at 2.82 Å


DyPt2Ge2 polymorphs (±7 meV/atom)

A) P4/nmm, 89.6 Å³ per formula unit, energy above the lowest 0 meV/atom; a = 4.196 Å, c = 10.179 Å; origin choice 2
   Dy (0.750, 0.750, 0.248): 8 Ge at 3.18–3.31 Å, 9 Pt at 3.22–3.88 Å, 4 Dy at 4.20 Å
   Ge (0.750, 0.750, 0.865): 5 Pt at 2.40–2.51 Å, 4 Dy at 3.18 Å
   Ge (0.250, 0.750, 0.500): 4 Pt at 2.48 Å, 4 Dy at 3.31 Å
   Pt (0.750, 0.750, 0.629): 5 Ge at 2.40–2.48 Å, 5 Dy at 3.22–3.88 Å
   Pt (0.250, 0.750, 0.000): 4 Ge at 2.51 Å, 4 Pt at 2.97 Å, 4 Dy at 3.28 Å
B) C2/m, 90.9 Å³ per formula unit, energy above the lowest 27 meV/atom; a = 5.658 Å, b = 6.773 Å, c = 5.402 Å, β = 118.5 °
   Dy (0.500, 0.500, 0.000): 10 Ge at 2.97–3.61 Å, 8 Pt at 3.07–3.43 Å, 4 Dy at 4.41 Å
   Ge (0.596, 0.000, 0.263): 4 Pt at 2.49–2.52 Å, 1 Ge at 2.51 Å, 5 Dy at 2.97–3.61 Å
   Pt (0.500, 0.285, 0.500): 4 Ge at 2.49–2.52 Å, 3 Pt at 2.87–2.91 Å, 4 Dy at 3.07–3.43 Å
*/
More time passed. finding the utility of practicing ringen destroyed any prior hate, It wasn’t hard to get joy from the competitive stage later on. I would never go around searching for dangerous situations to see if I could do certain techniques, and while competitive ringen implied getting rid of the dirty trick and the bone breaking techniques it felt like the right test (and one a lot more safer as well)
In many ways, most of my predisposition to dislike wrestling was lacking a motivation to train it, and having a hard time leaving behind physical (and social) discomforts created mostly by society and culture (meaning the rejection of a certain amount of contact and how women and men should interact with each other). In fact, proper training helped some of my injuries to improve. And the insecurity of the constant touching slowly became empowerment, I am now more confident of my own body, more aware of what can and can’t do with it, I am a lot more self aware of how my muscles work, and believe me not only it is easy to tell malicious touching from non malicious one, having a good wrestling fight with your classmates gives you a fantastic safe space feeling.
Funny enough (and this is just to break some myths), people outside the martial arts world who claimed and constantly reminded me that women who do such arts are “manly” noticed how the more I trained the more “feminine” I became as I became less fearful and shy to walk around on a dress or a skirt on a regular day and not “just for parties” as I didn’t saw myself as powerless as before and so now I didn’t felt like hiding.
Some women jump to competitive cuddling without a question. Some others like me might be in need of a further reason to get into it, but once it’s found IT’S GLORY!
Mariana López Rodríguez.